**Input**
Relaxed crystal structure (computed, machine-learned potential, ±0.03 eV per atom)

### KPF6
Space group R-3 (No. 148), 24 atoms in the conventional cell
Cell: a = 7.088 Å, c = 6.984 Å
K ×3 at 0.6667 0.3333 0.8333; neighbours 12 F at 2.82–2.87 Å
P ×3 at 0.3333 0.6667 0.6667; neighbours 6 F at 1.60 Å
F ×18 at 0.4089 0.8766 0.8002; neighbours 1 P at 1.60 Å, 2 K at 2.82–2.87 Å
Volume 101.3 Å³ per formula unit, formation energy −24.27 eV per formula unit
Same arrangement of atoms: KAsF6

-----

## Crystal structures of MgZn2MnWO6 (computed, ±7 kJ/mol)

1) P1, 118.0 Å³ per formula unit, energy above the lowest 10.0 kJ/mol
   Mg: 6 O at 2.06–2.18 Å
   Mn: 6 O at 2.12–2.24 Å, 1 W at 2.68 Å
   Zn: 6 O at 1.97–2.25 Å
   W: 6 O at 2.00–2.13 Å, 1 Mn at 2.68 Å
   O: 1 W at 2.00–2.13 Å, 2 Zn at 1.97–2.25 Å, 1 Mg at 2.06–2.18 Å, 1 Mn at 2.12–2.24 Å
2) P1, 119.4 Å³ per formula unit, energy above the lowest 0.0 kJ/mol
   Mg: 6 O at 2.02–2.15 Å
   Mn: 6 O at 2.05–2.48 Å
   Zn: 3 to 6 O at 1.92–2.16 Å
   W: 6 O at 1.95–2.17 Å
   O: 1 to 2 Zn at 1.92–2.16 Å, 1 Mg at 2.02–2.15 Å, 1 W at 1.95–2.17 Å, 1 Mn at 2.05–2.48 Å
3) P1, 122.9 Å³ per formula unit, energy above the lowest 2.4 kJ/mol
   Mg: 6 O at 2.05–2.22 Å
   Mn: 6 O at 2.09–2.29 Å
   Zn: 5 O at 1.99–2.17 Å
   W: 6 O at 1.99–2.14 Å
   O: 1 W at 1.99–2.14 Å, 1 to 2 Zn at 1.99–2.17 Å, 1 Mg at 2.05–2.22 Å, 1 Mn at 2.09–2.29 Å

* * *

## Crystal structures of ZnW4O9 (±7 meV/atom)

a) P2/m, 163.1 Å³ per formula unit, energy above the lowest 0 meV/atom; a = 6.188 Å, b = 3.786 Å, c = 6.985 Å, β = 94.9 °
   Zn (0.000, 0.000, 0.500): no near neighbours
   W (0.601, 0.500, 0.294): 6 O at 1.89–2.10 Å, 1 W at 2.57 Å
   W (0.214, 0.500, 0.127): 6 O at 1.89–2.06 Å, 1 W at 2.57 Å
   O (0.500, 0.500, 0.000): 4 W at 2.05–2.09 Å
   O (0.791, 0.000, 0.874): 2 W at 1.89 Å
   O (0.388, 0.000, 0.707): 2 W at 1.89 Å
   O (0.109, 0.500, 0.841): 3 W at 2.03–2.10 Å
   O (0.316, 0.500, 0.416): 3 W at 2.02–2.06 Å

b) P4/m, 158.8 Å³ per formula unit, energy above the lowest 15 meV/atom; a = 6.471 Å, c = 3.792 Å
   Zn (0.500, 0.500, 0.000): no near neighbours
   W (0.327, 0.905, 0.500): 6 O at 1.90–2.20 Å, 1 W at 2.56 Å
   O (0.000, 0.000, 0.500): 4 W at 2.20 Å
   O (0.902, 0.683, 0.000): 2 W at 1.90 Å
   O (0.786, 0.388, 0.500): 3 W at 2.00–2.04 Å

* * *

## Crystal structures of ZnW2O4

1) P1, 76.8 Å³ per formula unit, relative energy 0 meV/atom; a = 4.957 Å, b = 5.623 Å, c = 11.320 Å, α = 103.0 °, β = 91.9 °, γ = 90.3 °
   Zn: 4 to 5 O at 1.98–2.15 Å
   W: 6 O at 2.08–2.17 Å, 3 W at 2.52–2.65 Å
   O: 1 to 2 Zn at 1.98–2.15 Å, 3 W at 2.08–2.17 Å
2) P-1, 78.3 Å³ per formula unit, relative energy 25 meV/atom; a = 2.728 Å, b = 7.630 Å, c = 7.774 Å, α = 83.0 °, β = 79.9 °, γ = 80.8 °
   Zn: 2 O at 1.95–2.02 Å, 2 Zn at 2.43 Å
   W: 6 O at 1.93–2.13 Å, 2 to 4 W at 2.61–2.73 Å
   O: 3 W at 1.93–2.13 Å, 0 to 1 Zn at 1.95–2.02 Å
3) Cm, 81.7 Å³ per formula unit, relative energy 205 meV/atom; a = 8.533 Å, b = 7.146 Å, c = 5.721 Å, β = 110.4 °
   Zn: 4 O at 2.04–2.12 Å
   W: 4 to 6 O at 1.90–2.17 Å, 1 W at 2.35–2.47 Å
   O: 2 to 3 W at 1.90–2.17 Å, 0 to 2 Zn at 2.04–2.12 Å

-----

ZnO2 polymorphs (computed, from a machine-learned potential, ±1.9 kJ/mol)

A) P-3m1, 32.1 Å³ per formula unit, relative energy 226.0 kJ/mol; a = 3.157 Å, c = 3.714 Å
   Zn: 6 O at 2.04 Å
   O: 3 Zn at 2.04 Å

B) Pa-3, 28.7 Å³ per formula unit, relative energy 0.0 kJ/mol; a = 4.862 Å
   Zn: 6 O at 2.09 Å
   O: 1 O at 1.48 Å, 3 Zn at 2.09 Å

**To do**
How many lines further up contain "relative"?

**Result**
5